Input:
/*
**Cd13 clusters (±0.05 eV), calculated**

| isomer | shape | relative energy (eV) |
| --- | --- | --- |
| A | compact | 0.0 |
| B | compact | 0.0 |
| C | compact | 0.1 |
| D | compact | 0.1 |

Isomer A (Å):
Cd -0.686 -1.888 3.209
Cd -0.361 -4.231 1.271
Cd -2.660 -0.494 -1.969
Cd 2.496 -4.478 0.404
Cd 0.296 -0.010 1.028
Cd 1.966 -3.419 3.096
Cd 0.715 -2.506 -0.909
Cd -0.750 -2.331 -3.598
Cd 2.981 -1.537 0.895
Cd -1.974 -1.890 0.515
Cd 1.922 -0.484 3.518
Cd -0.191 0.666 -3.101
Cd 2.097 0.170 -1.295

Isomer B (Å):
13
Cd13
Cd      1.936      1.169     -1.960
Cd      1.311      3.333      2.383
Cd     -2.515     -0.073     -0.132
Cd     -1.228      1.706      1.808
Cd      1.762      3.808     -0.591
Cd      1.261      0.453      3.022
Cd     -2.776     -0.105     -3.187
Cd      3.028      1.349      0.819
Cd     -0.785      2.211     -1.187
Cd     -0.811      4.519      0.700
Cd      0.496     -0.293      0.241
Cd      0.172     -0.436     -3.678
Cd     -1.325     -2.424     -1.908

Isomer C (Å):
13
Cd13
Cd     -0.170     -0.087     -0.785
Cd      4.740      0.990      0.441
Cd      0.876     -3.325      1.122
Cd      3.795     -2.702      0.339
Cd      1.300      2.007     -2.606
Cd      0.813     -0.905     -3.369
Cd      3.024     -0.280     -1.542
Cd      0.027      3.876     -0.826
Cd      2.254     -0.132      1.481
Cd      2.808      3.355      0.007
Cd      0.120      2.076      1.423
Cd      1.576     -3.361     -1.743
Cd     -0.553     -0.820      1.980

**Cd7 clusters (±0.5 kcal/mol)**

| isomer | shape | neighbours per atom | mean bond (Å) | relative energy (kcal/mol) |
| --- | --- | --- | --- | --- |
| A | long | 3.4 | 3.18 | 0 |
| B | long | 3.4 | 3.14 | 1 |
| C | flattened | 3.7 | 3.20 | 2 |
| D | flattened | 3.7 | 3.23 | 2 |

Isomer A (Å):
7
Cd7
Cd      0.756     -2.411      1.414
Cd     -1.494     -2.154     -0.833
Cd      3.676      1.299     -1.139
Cd      2.251      1.055      1.694
Cd     -1.187      0.060      1.444
Cd      0.941     -0.206     -0.947
Cd      1.026      2.962     -0.499

Isomer B (Å):
Cd -0.514 -4.410 1.177
Cd -1.072 -1.860 2.974
Cd -0.818 1.431 -0.608
Cd -0.849 -0.747 -2.920
Cd 1.897 -2.524 2.046
Cd -3.129 -0.729 -0.702
Cd -0.185 -1.557 -0.019

Isomer C (Å):
atom,x,y,z
Cd,-3.594,1.073,-1.218
Cd,-2.178,-1.520,-0.168
Cd,-0.083,-3.566,0.857
Cd,0.906,-1.482,-1.406
Cd,0.497,-0.408,1.369
Cd,-0.489,1.487,-1.147
Cd,2.550,1.181,-0.579

**Li14 clusters (from a machine-learned potential, ±0.05 eV)**

| isomer | shape | relative energy (eV) |
| --- | --- | --- |
| A | compact | 0.0 |
| B | flattened | 0.1 |
| C | compact | 0.2 |
| D | compact | 0.2 |

Isomer A (Å):
atom,x,y,z
Li,1.335,0.395,-0.404
Li,0.647,2.075,2.455
Li,0.576,-1.049,-3.369
Li,-2.454,2.473,2.294
Li,-3.244,1.030,-0.684
Li,-1.072,-0.524,-1.371
Li,0.166,-2.773,-0.781
Li,-2.536,-0.690,-3.555
Li,-2.059,4.211,-0.288
Li,-2.939,-2.345,-0.918
Li,-1.227,-0.545,1.378
Li,1.044,3.752,-0.158
Li,-0.696,1.969,-2.472
Li,-0.835,1.951,0.281

Isomer B (Å):
Li (0.03, 2.85, -1.09); Li (-0.75, -4.52, -0.81); Li (-1.31, 0.46, 0.17); Li (2.78, -1.01, -1.68); Li (-2.12, -2.42, 1.15); Li (0.42, -1.93, -0.12); Li (0.79, -2.78, -3.00); Li (-0.26, 2.59, 2.02); Li (2.71, 1.88, -2.42); Li (0.40, 0.15, -2.36); Li (2.22, -0.41, -4.58); Li (-0.01, -0.51, 2.49); Li (-1.75, -1.83, -1.75); Li (1.51, 0.88, 0.30)

Isomer C (Å):
14
Li14
Li      1.690      1.088      0.962
Li     -0.447      3.095     -0.281
Li     -1.366      0.649      1.547
Li     -2.829      1.069     -1.562
*/

To do:
Write out the line before this that has "-1.908".

Result:
Cd     -1.325     -2.424     -1.908

This project is in the process of being donated to the CNCF and is not affiliated with the Kubernetes project.
Security vulnerabilities

Security vulnerabilities

Review how the K8sGateway project handles the lifecycle of Common Vulnerability and Exposures (CVEs).


The K8sGateway project appreciates the efforts of our users in helping us to discover and resolve security vulnerabilities. The following sources are used to determine product exposure to CVEs:

  • The K8sGateway team scans K8sGateway components to detect vulnerabilities.
  • The K8sGateway team participates in early disclosure and security workgroups of multiple upstream communities.
  • Users may share output from their own security scanning tools for analysis and response from the K8sGateway team.

πŸ“¨ Where to report

To report a security vulnerability, email the private Google group [email protected].

βœ… When to send a report

Send a report when:

  • You discover that a K8sGateway component has a potential security vulnerability.
  • You are unsure whether or how a vulnerability affects K8sGateway.

πŸ”” Check before sending

If in doubt, send a private message about potential vulnerabilities such as:

  • Any crash, especially in Envoy.
  • Any potential Denial of Service (DoS) attack.

❌ When NOT to send a report

Do not send a report for vulnerabilities that are not part of the K8sGateway project, such as:

  • You want help configuring K8sGateway components for security purposes.
  • You want help applying security related updates to your K8sGateway configuration or environment.
  • Your issue is not related to security vulnerabilities.
  • Your issue is related to base image dependencies, such as Envoy.


The K8sGateway team evaluates vulnerability reports for:

  • Severity level, which can affect the priority of the fix
  • Impact of the vulnerability on K8sGateway code as opposed to upstream code
  • Potential dependencies on third-party or upstream code that might delay the remediation process

The K8sGateway team strives to keep private any vulnerability information with us as part of the remediation process. We only share information on a need-to-know basis to address the issue.


Remediation of a CVE involves introducing a fix to the affected code and releasing the associated component. This development process might happen in private GitHub repositories to keep information secure and prevent broader exploitation of the vulnerability.


The K8sGateway team discloses remediated vulnerabilities publicly. Additionally, you can join an early disclosure group to help address vulnerabilities earlier in the remediation process.

Public disclosure

On the day for the remediation to be disclosed, the K8sGateway team takes steps that might include the following:

  • Merge changes from any private repositories into the public codebase
  • Share security scan results for product images
  • Publish a release and any corresponding documentation for mitigating the vulnerability
  • Announce the remediated vulnerability in a public channel such as email or Slack

Early disclosure

You can join a distribution list to get early disclosures of security vulnerability. This way, you can take action earlier in the process to help remediate the vulnerability and mitigate its effects in your environments.

To request membership in the early disclosure group, email the private Google group [email protected]. In your request, indicate how you meet the following membership criteria.

Membership criteria

  1. Contribute significantly to the K8sGateway project, such as by being a maintainer, release manager, or active feature developer.
  2. Use K8sGateway in a way that justifies early disclosure of security vulnerabilities, such as redistributing K8sGateway or providing K8sGateway to many users outside your own organization.
  3. Monitor the email that you provide for the early disclosure distribution list.
  4. Participate in and attend meetings of the security working group.
  5. Keep any information from the distribution list private and on a need-to-know basis. Information is only for purposes of remediating the vulnerability. If you share information beyond the scope of this policy, you must notify the distribution list, including details of what information was shared when and to whom, so the K8sGateway team can assess how to proceed.

Membership removal

You must actively meet the membership criteria to remain part of the early disclosure distribution list. If your organization stops meeting one or more of these criteria, you can be removed from the distribution list.

Other membership notes

Membership in the Envoy security group is a separate process. Because K8sGateway integrates closely with the Envoy project, you might also consider joining the Envoy early disclosure group. Even if not, you are still expected to abide by their embargo policy when a K8sGateway vulnerability relates to the Envoy project.

Updates and questions

The K8sGateway team reserves the right to change this process. The K8sGateway team’s security processes are reviewed regularly to ensure compliance with industry standards and the current security landscape. For questions or additional details, email the private Google group [email protected].